Thursday, May 12, 2011

Spider Rock Triptych

Spider Rock Triptych
I did it again. Another triptych. Somehow they remind me of the exercises assigned when I was getting my fine art's degree. And to have all the information I need in case I have to do a theme paper on it I recorded the steps and, in this case, missteps.

Ready to transfer drawing

The drawing in and of itself isn't easy. Landscapes must be rearranged so that each piece is a painting in its own right but all three go together to form one. First mistake here was the base of Spider Rock. The curve made for problems.

The poured sky

/*
## Lowest-energy products of mixtures of solids, 0 K (computed, from a machine-learned potential)

EuSe + ReSe2: no products of lower energy found
2 AlF3 + 3 Sr → 2 Al + 3 SrF2   -159 ± 5 kcal/mol
TcI4 + NaI: no products of lower energy found
*/

I liked the sky but clearly it was going to be night and it was a moon and not a sun. But heck if I can move mountains and canyon walls why can't I move sun and moon?

Original color scheme

And I may do one in these colors in the future with a cloud dotted summer sky. But it was just not working with the sky or the base of Spider Rock. See the little piece of the base that juts into the right panel? That had to be changed clearly and the brown. One of the advantages of water media on watercolor canvas is that it is more forgiving but this triptych was going to challenge just how forgiving. You can actually lift some colors off. I decided to go with a setting sun ergo the canyon itself should be dark.

Pasted in at this point: numbers from a calculation
+++
# Relaxed crystal structure (calculated, ±0.05 eV per atom)

ZrRuSb
Space group F-43m (No. 216), 12 atoms in the conventional cell
Cell: a = 6.273 Å
Zr ×4 at 0.5000 0.0000 0.5000; neighbours 4 Ru at 2.72 Å, 6 Sb at 3.14 Å
Sb ×4 at 0.0000 0.0000 0.5000; neighbours 4 Ru at 2.72 Å, 6 Zr at 3.14 Å
Ru ×4 at 0.7500 0.2500 0.7500; neighbours 4 Sb at 2.72 Å, 4 Zr at 2.72 Å
Volume 61.7 Å³ per formula unit, formation energy -1.85 eV per formula unit
+++

Cliff faces and bottom of canyon put in shadow
And I lifted off most of the brown on the bottom of Spider Roch but it didn't solve my hump into the right panel. The purple and blue washes over the yellow of the canyon in the background, however did set the Spider Rock off as the main focus of the piece. I think it looks like two regal women standing tall.

Toned down walls
Rather embarrassed to mention how long the triptych stayed at this point while I debated the color of the foreground. Not all the creating in a painting has to do with brushes.

[a table of results, not part of this text]
<<<
## Crystal structures (computed, ±3 kJ/mol per atom)

### Si5O8
Space group P1 (No. 1), 26 atoms in the conventional cell
Cell: a = 6.573 Å, b = 6.585 Å, c = 12.251 Å, α = 104.47 °, β = 94.38 °, γ = 109.24 °
Si ×1 at 0.7255 0.8854 0.6188; neighbours 4 O at 1.59–1.66 Å, 1 Si at 2.35 Å
Si ×1 at 0.7595 0.4741 0.9364; neighbours 4 O at 1.60 Å
Si ×1 at 0.3573 0.6341 0.4237; neighbours 3 O at 1.62–1.63 Å, 1 Si at 2.31 Å
Si ×1 at 0.1741 0.8115 0.8855; neighbours 2 O at 1.64 Å
Si ×1 at 0.3774 0.8494 0.2989; neighbours 3 O at 1.59–1.68 Å, 2 Si at 2.31–2.34 Å
Si ×1 at 0.5310 0.7827 0.0587; neighbours 4 O at 1.60 Å
Si ×1 at 0.1947 0.9524 0.5910; neighbours 3 O at 1.61–1.64 Å, 1 Si at 2.31 Å
Si ×1 at 0.2685 0.1418 0.3940; neighbours 4 O at 1.60–1.66 Å, 1 Si at 2.34 Å
Si ×1 at 0.9529 0.1844 0.0564; neighbours 2 O at 1.63 Å
Si ×1 at 0.5218 0.0824 0.7162; neighbours 3 O at 1.59–1.68 Å, 2 Si at 2.31–2.35 Å
O ×1 at 0.5859 0.8595 0.7248; neighbours 2 Si at 1.66–1.68 Å
O ×1 at 0.8997 0.3663 0.0013; neighbours 2 Si at 1.61–1.63 Å
O ×1 at 0.6992 0.1289 0.6260; neighbours 2 Si at 1.65–1.67 Å
O ×1 at 0.3129 0.7283 0.9705; neighbours 2 Si at 1.61–1.64 Å
O ×1 at 0.1922 0.1233 0.5148; neighbours 2 Si at 1.62–1.64 Å
O ×1 at 0.4662 0.7858 0.1830; neighbours 2 Si at 1.59–1.61 Å
O ×1 at 0.5066 0.1100 0.3852; neighbours 2 Si at 1.65 Å
O ×1 at 0.1456 0.9036 0.2898; neighbours 2 Si at 1.66–1.68 Å
O ×1 at 0.5797 0.2819 0.8321; neighbours 2 Si at 1.59–1.61 Å
O ×1 at 0.5971 0.6961 0.4992; neighbours 2 Si at 1.62–1.63 Å
O ×1 at 0.9707 0.8944 0.6426; neighbours 2 Si at 1.59–1.61 Å
O ×1 at 0.6308 0.5887 0.0229; neighbours 2 Si at 1.60 Å
O ×1 at 0.2504 0.3635 0.3700; neighbours 2 Si at 1.60–1.62 Å
O ×1 at 0.9205 0.6588 0.8859; neighbours 2 Si at 1.62–1.64 Å
O ×1 at 0.2038 0.7207 0.5080; neighbours 2 Si at 1.63 Å
O ×1 at 0.7076 0.0237 0.0643; neighbours 2 Si at 1.61–1.64 Å
Volume 238.7 Å³ per formula unit, formation energy −3248 kJ/mol

### SiO2
Space group C2 (No. 5), 24 atoms in the conventional cell
Cell: a = 6.762 Å, b = 8.234 Å, c = 7.050 Å, β = 117.61 °
Si ×4 at 0.7940 0.0038 0.2744; neighbours 4 O at 1.60–1.62 Å
Si ×4 at 0.3771 0.8151 0.1110; neighbours 4 O at 1.60–1.63 Å
O ×4 at 0.2118 0.1982 0.7637; neighbours 2 Si at 1.60–1.62 Å
O ×4 at 0.1791 0.9126 0.9163; neighbours 2 Si at 1.62 Å
O ×2 at 0.5000 0.4589 0.5000; neighbours 2 Si at 1.60 Å
O ×4 at 0.5619 0.9455 0.2687; neighbours 2 Si at 1.62 Å
O ×2 at 0.5000 0.7105 0.0000; neighbours 2 Si at 1.63 Å
Volume 43.5 Å³ per formula unit, formation energy −894 kJ/mol

### SiO2
Space group Pn-3m (No. 224), 144 atoms in the conventional cell, origin choice 2
Cell: a = 12.470 Å
Si ×48 at 0.4390 0.2645 0.9044; neighbours 4 O at 1.56–1.69 Å
O ×24 at 0.3324 0.8324 0.0000; neighbours 2 Si at 1.69 Å
O ×24 at 0.3152 0.6007 0.1848; neighbours 2 Si at 1.67 Å
O ×24 at 0.5281 0.9719 0.7626; neighbours 2 Si at 1.63 Å
O ×24 at 0.6328 0.1328 0.5000; neighbours 2 Si at 1.56 Å
Volume 40.4 Å³ per formula unit, formation energy −773 kJ/mol
>>>
(end of the data)

Thin white washes added to far canyon to give distance
And I corrected that annoying base of spider rock. Details added to punch up the front. Lines on Spider Rock make them look more like women gazing at the moon but not obviously so. Wanted to keep the mystery. It is only my spiral stars missing at this point and some refinement of the stars and a touch up of the cliff dwelling hiding in the walls in the center panel.

This was definitely a learning experience.


  1. I especially like the ruin in the left panel!

  2. I will have to come back to this one - lap top going in a minute!!! At first glance looks splendid.


I appreciate all kind comments on my art and poetry.